=====
Proton affinities (computed, isolated molecules, 298.15 K, from a machine-learned potential, ±0.4 kcal/mol)

**NCO[SiH3]**

ion formed      atom  proton affinity (kcal/mol)
[NH3+]CO[SiH3]  N     211.1

**O=C(O)CCO[SiH3]**

ion formed           atom  proton affinity (kcal/mol)
OC(=[OH+])CCO[SiH3]  O     203.8
O=C(O)CC[OH+][SiH3]  O     203.7

**O=C(O)CO[SiH3]**

ion formed           atom  proton affinity (kcal/mol)
OC(=[OH+])CO[SiH3]   O     195.5
O=C(O)C[OH+][SiH3]   O     191.7
O=C([OH2+])CO[SiH3]  O     174.8

**O=C(O)[SiH2]OCS**

ion formed            atom  proton affinity (kcal/mol)
OC(=[OH+])[SiH2]OCS   O     201.1
O=C(O)[SiH2][OH+]CS   O     189.9
O=C(O)[SiH2]OC[SH2+]  S     187.1

**O=CCO[SiH2]CO**

ion formed          atom  proton affinity (kcal/mol)
O=CCO[SiH2]C[OH2+]  O     207.1
OC[SiH2]OCC=[OH+]   O     196.7
O=CC[OH+][SiH2]CO   O     196.1

**OCO[SiH3]**

ion formed     atom  proton affinity (kcal/mol)
OC[OH+][SiH3]  O     186.4
=====

Keep only the lines further up with "from".

Proton affinities (computed, isolated molecules, 298.15 K, from a machine-learned potential, ±0.4 kcal/mol)

'Default' Format (recommended)
Field | Size | Notes |
External ID | 9 | Unique identifying code for each patient.
Patient Surname | 30 | Patient's surname. If the patient goes by a single name, this field will be blank. |
Patient First Name | 30 | Patient's first name. For patients who go by a single name;
Patient Title | 6 | Patient's title as recorded in Clinical or Pracsoft. |
Patient Date of Birth | 8 | Date of birth in format dd/mm/yyyy. |
Patient ATSI status | 1 | 'Y' or 'N' |
Patient Address | 40 | Street and Number. Can contain up to three lines of information, separated by CSV. |
Patient City | 30 | City or Suburb. |
Patient Postcode | 4 | Post Code. |
Patient Chart Number | 10 | Chart/Record number if recorded in Clinical or Pracsoft. |
Patient Pension Number | 14 | If the patient has a Pension Status of 'Pension/HCC' (as recorded in Clinical or Pracsoft), this field will indicate the patient's Pension Number. However, if the patient's pension status is 'none', this field will be blank. |
Patient DVA Number | 14 | If the patient has a Pension Status of 'Full DVA' or 'Limited DVA' (as recorded in Clinical or Pracsoft), this field will indicate the patient's DVA Number. However, if the patient's pension status is 'none', this field will be blank. |
Patient Medicare Number | 13 | Patient's Medicare Number if recorded in Clinical or Pracsoft. |
Patient Medicare Index Number | 1 | Patient's Medicare Index/Reference Number, if Medicare Number has been recorded in Clinical or Pracsoft. |
Doctor Name | 30 | Practitioner's Name. |
Doctor Provider Number | 8 | Practitioner's Provider Number. |
Immunisation Date | 10 | Date on which immunisation was recorded in Clinical. This is not necessarily the date on which the immunisation was actually administered. |
Vaccination Name | 40 | Name of the recorded vaccination. |
AIR Vaccine Code | 6 | Generated at runtime. |
Immunisation Sequence | 1 | If entered when recording an immunisation. Otherwise this field is left blank. |
Immunisation Batch No | 20 | If entered when recording an immunisation. Otherwise this field is left blank. This number should not contain spaces (can be enforced via the setting 'Enforce AIR Validation rules to batch numbers for the purpose of Medicare Australia claims' within Advanced Link Options). |
VaccineSerialNumber | Serial Number entered in the Imm tab | |
ImmunisingProviderIdentifierIndividual | HPI-I number of the doctor who administered the vaccine, or whom it was administered on behalf | |
ImmunisingProviderIdentifierOrganisation | Practices HPI-O number | |
InformationProviderIdentifierIndividual | HPI-I number of the doctor who administered the vaccine, or whom it was administered on behalf | |
InformationProviderIdentifierOrganisation | Practices HPI-O number | |
IndividualHealthIdentifier | Patients IHI Number | |
VaccineAdministeredOverseasIndicator | whether or not the Vaccine was administered overseas |
Record size = 345 bytes
Each line contains the following pipe delimited fields: